Rosie Wilby: Podcast producer for The Breakup Monologues
What does it mean to produce a podcast? The Pod Bible gang wanted to bring podcast producers out from their editing bays and research caves to tell you why they’re passionate about creating podcasts – and illustrate for listeners what a podcast producer actually does. Today’s Meet the Producer is Rosie Wilby from The Breakup Monologues. After writing an article about her favourite sex & relationships podcasts, we wanted to know a bit more about Rosie herself, and how she takes her experience as a comedian and writing into her podcast work.
Hi Rosie! Your podcast evolved from your work in different mediums – first your book Is Monogamy Dead? and then solo stage show The Conscious Uncoupling. What made you decide to make The Breakup Monologues as a podcast?
The creative lineage dates back even further than that! The Conscious Uncoupling was the final part of a trilogy of solo comedy shows that began with The Science of Sex. I toured that around the U.K. in 2009 and 2010 but have revived it for subsequent performances in New York, Sydney and at Edinburgh Fringe. That was a silly lecture all about the psychology of attraction, the kind of subversive sex ed. lesson we all wish we’d had at school. But behind my grubby lab coat, makeshift props, spoofy ancient love poems and graphs was a serious intent to get to the bottom of how relationships worked… and sometimes didn’t!
So there’s been this more serious line of psychological enquiry underpinning my creative work about love for over a decade. I think it stems from growing up gay and feeling different. There are many things about love and attraction that are universal but some that are different for queer partnerships. Did you know that lesbians divorce at a much higher rate than anyone else? That surprised me. But also made me feel better about my very serially monogamous past. It’s not atypical for a queer woman.
Did you take inspiration from any podcasts in particular before you started?
I guested on The Guilty Feminist to talk about my book Is Monogamy Dead? (which had stemmed from the middle part of the aforementioned trilogy) just before starting The Breakup Monologues. So that definitely inspired me to record the second and third seasons live at Kings Place. Although I’m changing format and feel for the new season [which started on 12th February]. That’ll have more of a magazine feel with separate interviews linked by me. That was also a format familiar to me because I’ve presented a show on Resonance FM for many years. So, if anything, my original inspiration came from radio… and the sort of mix of intelligence and humour of some of Radio 4’s artsy and cultural output, Woman’s Hour, Loose Ends and so on.
What is the most valuable lesson you have learned as a podcast producer since the start of The Breakup Monologues?
To be adaptable. Lockdown threw a big spanner in the works for me. I’m a live performer. It’s in my blood. So it took me a while to adjust to the fact that live shows weren’t going to be happening again for a while. I also had to figure out how to replace the lost ticket sales income. Fortunately a couple of superfans came to the rescue and put some money into the new season.
Also, to think about your USP. When I began talking about breakups onstage and in the podcast, audiences said it was so needed. Breakups weren’t talked about. Now there are more podcasters and authors discussing them. Which is what I was trying to achieve in a way. But now I also think I have to work harder to make The Breakup Monologues distinctive. And I think the cerebral/science angle about the parallels between addiction and heartbreak, or the sociological aspects of how polyamory changes the conversation about breakups and the way we bring those ideas in alongside the more personal anecdotes, is the kind of thing I have always enjoyed doing. Some of my favourite reviews of my book were the ones that acknowledged that there was clearly a huge amount of research that had been done but that research came across in such a light, accessible way. Also, I think inclusivity is a big thing for me. Not just in terms of sexuality. One of my favourite guests was Lynn Ruth Miller, who talked about dating and sex for the over eighties!
Earlier this year, you were awarded funding from the British Podcast Awards and Wellcome Trust to make a miniseries, My Chemical Romance. Where did the idea for these bonus episodes come from?
I had been aware for a few years of the work of neuroethicist Brian D. Earp into the idea of ‘love drugs’ and ‘anti-love drugs’ that could either help us to stay in a relationship or reduce the trauma of leaving one. Could the film Eternal Sunshine of the Spotless Mind actually become a reality? So when the Pulse Award scheme from BPA and Wellcome was announced, it seemed like the perfect idea to explore in a double bill.
What follows is a table of results that someone left in the piece.
=====
## Proton affinities of O=C(O)COB(O)O, computed (isolated molecules, 298.15 K, machine-learned potential, ±1.9 kJ/mol)

ion formed: atom, proton affinity (kJ/mol)
OB(O)OCC(O)=[OH+]: O, 813.8
O=C(O)C[OH+]B(O)O: O, 795.4
=====
Did you have to produce this series in a different way to your regular episodes?
Yes. Although that hadn’t been the plan. I wanted to record these as a live double bill at Kings Place with a diverse and intelligent panel including Brian. However, the event was scheduled for late March, just at the start of lockdown. So instead I recorded a socially distant conversation with Brian and then did something completely new. I put an open call out online for listeners to submit their stories about how drugs we already take such as SSRIs, birth control pills etc had affected their romantic lives (and had perhaps had side effects of acting like an anti love drug). This was really interesting to put together.
And did you learn different things from doing the My Chemical Romance miniseries?
I suppose I felt more confident that you can still make great content without necessarily needing celebrity names. Obviously The Breakup Monologues has had some big names and will continue to do so. It does help with getting the word out and getting media or social media attention. But a great story or a new, intriguing idea is still worth a lot too.
What is something as a podcast producer you haven’t tried yet but would like to?
Over lockdown, I’ve been listening to a lot of the classic long form investigative or storytelling shows like Serial, S-Town, The Missing Cryptoqueen and Passenger List. I am desperate to make something like this, where you start off with a question but then maybe go off on other fascinating tangents. I have an idea I love for a series like this. But I might need some production support and finance to really do it justice. So we will see.
In the meantime, I’m also adding a slightly more themed and narrative approach to the latest season of The Breakup Monologues. There will be one particular episode where I’ll be unravelling the mystery of why one tiny breakup, after only a couple of casual dates, ripped right to the heart of all my vulnerabilities and kind of defied the ‘normal’ breakup rules of how much something is supposed to hurt if it hasn’t lasted very long. It’s a very nuanced change in atmosphere but the listening experience might feel a bit more like chapters of a book.
How do you experience other podcasts as a listener? Can you turn off your editing ear and just enjoy shows, or do you always tune in to the things you would have done differently yourself?
The piece is interrupted here by numbers from a calculation:
# Conformers (computed, isolated molecules, atoms numbered as in the SMILES, hydrogens last, ±0.1 kcal/mol)

## N#CC/C=C\OC[C@@H]1CO1

| conformer | shape | relative energy (kcal/mol) |
| --- | --- | --- |
| 1 | C2-C3-C4-C5 124°; C4-C5-O6-C7 -174°; C5-O6-C7-C8 -74°; O6-C7-C8-C9 152° | 0.00 |
| 2 | C2-C3-C4-C5 -124°; C4-C5-O6-C7 178°; C5-O6-C7-C8 -67°; O6-C7-C8-C9 156° | 0.02 |
| 3 | C2-C3-C4-C5 -123°; C4-C5-O6-C7 178°; C5-O6-C7-C8 83°; O6-C7-C8-C9 18° | 0.24 |
| 4 | C2-C3-C4-C5 122°; C4-C5-O6-C7 -156°; C5-O6-C7-C8 75°; O6-C7-C8-C9 -100° | 0.91 |
| 5 | C2-C3-C4-C5 124°; C4-C5-O6-C7 -169°; C5-O6-C7-C8 -175°; O6-C7-C8-C9 153° | 1.06 |

## CC(C)c1cc(/N=N/c2csnn2)cc(C(C)(C)C)c1

| conformer | shape | relative energy (kcal/mol) |
| --- | --- | --- |
| 1 | C1-C2-C4-C5 60°; C5-C6-N7-N8 -2°; N7-N8-C9-C10 -2°; C14-C15-C16-C17 178° | 0.00 |
| 2 | C1-C2-C4-C5 62°; C5-C6-N7-N8 -179°; N7-N8-C9-C10 1°; C14-C15-C16-C17 60° | 0.06 |
| 3 | C1-C2-C4-C5 119°; C5-C6-N7-N8 -175°; N7-N8-C9-C10 5°; C14-C15-C16-C17 -179° | 0.10 |
| 4 | C1-C2-C4-C5 119°; C5-C6-N7-N8 5°; N7-N8-C9-C10 -174°; C14-C15-C16-C17 180° | 1.84 |
| 5 | C1-C2-C4-C5 116°; C5-C6-N7-N8 -179°; N7-N8-C9-C10 -178°; C14-C15-C16-C17 -1° | 1.88 |

## CS[C@@H](O)/C=C\P(C)C

| conformer | shape | relative energy (kcal/mol) |
| --- | --- | --- |
| 1 | C1-S2-C3-O4 61°; S2-C3-O4-H14 66°; S2-C3-C5-C6 -82°; C5-C6-P7-C8 -147° | 0.00 |
| 2 | C1-S2-C3-O4 -67°; S2-C3-O4-H14 -51°; S2-C3-C5-C6 85°; C5-C6-P7-C8 -104° | 1.06 |

## C#CCC(=O)CC=C

| conformer | shape | relative energy (kcal/mol) |
| --- | --- | --- |
| 1 | C2-C3-C4-O5 135°; C3-C4-C6-C7 -64°; C4-C6-C7-C8 112° | 0.00 |
| 2 | C2-C3-C4-O5 -137°; C3-C4-C6-C7 49°; C4-C6-C7-C8 110° | 0.12 |
| 3 | C2-C3-C4-O5 -145°; C3-C4-C6-C7 167°; C4-C6-C7-C8 -128° | 0.18 |
| 4 | C2-C3-C4-O5 121°; C3-C4-C6-C7 165°; C4-C6-C7-C8 -131° | 0.55 |
| 5 | C2-C3-C4-O5 129°; C3-C4-C6-C7 124°; C4-C6-C7-C8 -125° | 0.88 |

* * *

Tautomeric equilibria (computed, isolated molecules, 298.15 K, from a machine-learned potential, ±0.4 kcal/mol)

{"tautomer_a": "N=C(O)COCC(N)=O", "tautomer_b": "NC(=O)COCC(N)=O", "delta_h_a_to_b_kcal_per_mol": -11.8, "delta_g_a_to_b_kcal_per_mol": -12.2, "b_at_equilibrium": ">99"}
{"tautomer_a": "N=C(O)COC=C(N)O", "tautomer_b": "NC(=O)COCC(N)=O", "delta_h_a_to_b_kcal_per_mol": -35.6, "delta_g_a_to_b_kcal_per_mol": -35.9, "b_at_equilibrium": ">99"}
{"tautomer_a": "NC(O)=COC=C(N)O", "tautomer_b": "NC(=O)COCC(N)=O", "delta_h_a_to_b_kcal_per_mol": -48.8, "delta_g_a_to_b_kcal_per_mol": -48.9, "b_at_equilibrium": ">99"}
{"tautomer_a": "NC(=O)COC=C(N)O", "tautomer_b": "NC(=O)COCC(N)=O", "delta_h_a_to_b_kcal_per_mol": -23.5, "delta_g_a_to_b_kcal_per_mol": -24.3, "b_at_equilibrium": ">99"}
I tend to enjoy podcasts in different genres to mine. Although recently I have been listening a lot to the clever use of music in other podcasts. I always just had a fun little theme that came in and out at the start and end. But now we’ve got another piece by the same composer which fades in and out throughout the show as well. It’s a very simple change but one that points to the slightly different direction I’m taking things.
Do you have a dream guest?
I mentioned the film Eternal Sunshine of the Spotless Mind above. It’s one of my all time favourites. I’d love to interview Jim Carrey and Kate Winslet about how they’d feel if the memory erasure process depicted in the film became a reality. They’ve had a few divorces between them. I wonder if they’d erase their ex-partners!
And now it’s coming full circle and you’ve been commissioned to write a book based on the podcast! Can you tell us about that?
The Breakup Monologues book will be published by Bloomsbury at the end of May. It tells my own story of trying to learn from my breakups, and from all the experts and friends that I’ve interviewed, and figuring out how to actually try and stay in a relationship at last. I think my breakups have proved to be such learning experiences, and ultimately really positive, that I’ve become a bit of a breakup addict. Is it possible to do that much active learning and growth while actually staying in a relationship? We will see!
Where can Pod Bible readers find out more about you and the show?
The Breakup Monologues is on Instagram @breakupmonologues where I post fun backstage images from the live shows, exclusive extracts, bonus content and ideas from the show and book. I’m also on Twitter @rosiewilby. It would be great to hear from people there. Otherwise there’s my website, the show is available on all good podcast platforms, my first book is available from all great bookshops as a paperback, ebook and audiobook and the new book is available now to pre-order.